[Request]
Write out the material further down again, unchanged.

[Material]
+++
## Crystal structures (computed, ±3 kJ/mol per atom)

Ca2Al3O8
Space group P1 (No. 1), 52 atoms in the conventional cell
Cell: a = 7.874 Å, b = 7.895 Å, c = 11.781 Å, α = 87.61 °, β = 87.19 °, γ = 70.56 °
Ca ×1 at 0.2856 0.3697 0.4912
Ca ×1 at 0.8475 0.8347 0.9822
Ca ×1 at 0.6429 0.6685 0.5085
Ca ×1 at 0.1308 0.2842 0.9979
Ca ×1 at 0.3293 0.6026 0.8188
Ca ×1 at 0.6224 0.3603 0.1698
Ca ×1 at 0.1243 0.8756 0.3323
Ca ×1 at 0.8577 0.1617 0.6814
Al ×1 at 0.0447 0.7059 0.6179
Al ×1 at 0.6825 0.0678 0.3861
Al ×1 at 0.1980 0.5830 0.1144
Al ×1 at 0.5647 0.1962 0.8753
Al ×1 at 0.9055 0.3212 0.3768
Al ×1 at 0.2819 0.9281 0.6230
Al ×1 at 0.7834 0.4408 0.8820
Al ×1 at 0.4472 0.8337 0.1277
Al ×1 at 0.1858 0.3042 0.7412
Al ×1 at 0.3005 0.2003 0.2586
Al ×1 at 0.8072 0.7068 0.2514
Al ×1 at 0.6711 0.8103 0.7512
O ×1 at 0.3358 0.2649 0.8516
O ×1 at 0.2712 0.3505 0.1438
O ×1 at 0.7347 0.8403 0.3715
O ×1 at 0.8202 0.7297 0.6361
O ×1 at 0.6729 0.7962 0.1351
O ×1 at 0.7309 0.6707 0.8719
O ×1 at 0.2296 0.1596 0.6279
O ×1 at 0.1342 0.2774 0.3637
O ×1 at 0.1914 0.5068 0.6791
O ×1 at 0.4911 0.2106 0.3239
O ×1 at 0.0216 0.7106 0.2044
O ×1 at 0.6972 0.0076 0.8018
O ×1 at 0.7727 0.5052 0.2977
O ×1 at 0.4670 0.7991 0.7017
O ×1 at 0.9838 0.3104 0.8103
O ×1 at 0.3018 0.9926 0.2149
O ×1 at 0.1307 0.6784 0.4756
O ×1 at 0.6640 0.0846 0.5419
O ×1 at 0.1262 0.6022 0.9750
O ×1 at 0.6505 0.1598 0.0163
O ×1 at 0.8604 0.3671 0.5251
O ×1 at 0.3268 0.8412 0.4826
O ×1 at 0.8184 0.3598 0.0237
O ×1 at 0.3858 0.9506 0.9857
O ×1 at 0.0928 0.8806 0.6823
O ×1 at 0.8631 0.1308 0.3326
O ×1 at 0.3915 0.6399 0.1350
O ×1 at 0.6175 0.3816 0.8167
O ×1 at 0.2574 0.8898 0.9378
O ×1 at 0.0942 0.9891 0.9652
O ×1 at 0.5824 0.3923 0.4984
O ×1 at 0.5695 0.2646 0.5832
Volume 172.4 Å³ per formula unit, formation energy -3669 kJ/mol

---

CaAl2O4
Space group P6_3 (No. 173), 42 atoms in the conventional cell
Cell: a = 8.725 Å, c = 8.060 Å
Ca ×2 at 0.0000 0.0000 0.7368
Ca ×2 at 0.6667 0.3333 0.2345
Ca ×2 at 0.6667 0.3333 0.8025
Al ×6 at 0.3413 0.3138 0.5436
Al ×6 at 0.9794 0.6605 0.9374
O ×6 at 0.5830 0.7920 0.9089
O ×6 at 0.4465 0.5452 0.5190
O ×6 at 0.2620 0.8787 0.2412
O ×6 at 0.8867 0.1104 0.0347
Volume 88.6 Å³ per formula unit, formation energy -2332 kJ/mol
Same arrangement of atoms: SrAl2O4

---

CaAl3PSO14
Space group Cm (No. 8), 40 atoms in the conventional cell
Cell: a = 11.539 Å, b = 6.815 Å, c = 6.937 Å, β = 123.06 °
Ca ×2 at 0.5086 0.5000 0.0300
Al ×4 at 0.7536 0.2530 0.0056
Al ×2 at 0.4910 0.5000 0.4815
P ×2 at 0.1837 0.5000 0.2794
S ×2 at 0.8110 0.5000 0.6891
O ×4 at 0.1486 0.6833 0.1324
O ×2 at 0.3297 0.5000 0.4893
O ×4 at 0.8322 0.3240 0.8334
O ×2 at 0.6626 0.5000 0.4926
O ×2 at 0.1048 0.5000 0.4089
O ×2 at 0.9021 0.5000 0.6113
O ×4 at 0.9232 0.8310 0.2411
O ×2 at 0.2551 0.5000 0.9133
O ×4 at 0.0825 0.1136 0.7747
O ×2 at 0.7716 0.5000 0.1301
Volume 228.6 Å³ per formula unit, formation energy -4042 kJ/mol

* * *

Crystal structures (calculated, from a machine-learned potential, ±0.05 eV per atom)

### SbTeClO3
Space group Pnma (No. 62), 24 atoms in the conventional cell
Cell: a = 11.132 Å, b = 5.390 Å, c = 7.167 Å
Sb ×4; neighbours 3 O at 2.00–2.02 Å
Te ×4; neighbours 3 O at 1.88 Å
Cl ×4
O ×8; neighbours 1 Te at 1.89 Å, 1 Sb at 2.00 Å
O ×4; neighbours 1 Te at 1.88 Å, 1 Sb at 2.02 Å
Volume 107.5 Å³ per formula unit, formation energy -7.51 eV per formula unit

### Li3UO4
Space group I4/mmm (No. 139), 16 atoms in the conventional cell
Cell: a = 4.455 Å, c = 8.336 Å
+++

[Reply]
## Crystal structures (computed, ±3 kJ/mol per atom)

Ca2Al3O8
Space group P1 (No. 1), 52 atoms in the conventional cell
Cell: a = 7.874 Å, b = 7.895 Å, c = 11.781 Å, α = 87.61 °, β = 87.19 °, γ = 70.56 °
Ca ×1 at 0.2856 0.3697 0.4912
Ca ×1 at 0.8475 0.8347 0.9822
Ca ×1 at 0.6429 0.6685 0.5085
Ca ×1 at 0.1308 0.2842 0.9979
Ca ×1 at 0.3293 0.6026 0.8188
Ca ×1 at 0.6224 0.3603 0.1698
Ca ×1 at 0.1243 0.8756 0.3323
Ca ×1 at 0.8577 0.1617 0.6814
Al ×1 at 0.0447 0.7059 0.6179
Al ×1 at 0.6825 0.0678 0.3861
Al ×1 at 0.1980 0.5830 0.1144
Al ×1 at 0.5647 0.1962 0.8753
Al ×1 at 0.9055 0.3212 0.3768
Al ×1 at 0.2819 0.9281 0.6230
Al ×1 at 0.7834 0.4408 0.8820
Al ×1 at 0.4472 0.8337 0.1277
Al ×1 at 0.1858 0.3042 0.7412
Al ×1 at 0.3005 0.2003 0.2586
Al ×1 at 0.8072 0.7068 0.2514
Al ×1 at 0.6711 0.8103 0.7512
O ×1 at 0.3358 0.2649 0.8516
O ×1 at 0.2712 0.3505 0.1438
O ×1 at 0.7347 0.8403 0.3715
O ×1 at 0.8202 0.7297 0.6361
O ×1 at 0.6729 0.7962 0.1351
O ×1 at 0.7309 0.6707 0.8719
O ×1 at 0.2296 0.1596 0.6279
O ×1 at 0.1342 0.2774 0.3637
O ×1 at 0.1914 0.5068 0.6791
O ×1 at 0.4911 0.2106 0.3239
O ×1 at 0.0216 0.7106 0.2044
O ×1 at 0.6972 0.0076 0.8018
O ×1 at 0.7727 0.5052 0.2977
O ×1 at 0.4670 0.7991 0.7017
O ×1 at 0.9838 0.3104 0.8103
O ×1 at 0.3018 0.9926 0.2149
O ×1 at 0.1307 0.6784 0.4756
O ×1 at 0.6640 0.0846 0.5419
O ×1 at 0.1262 0.6022 0.9750
O ×1 at 0.6505 0.1598 0.0163
O ×1 at 0.8604 0.3671 0.5251
O ×1 at 0.3268 0.8412 0.4826
O ×1 at 0.8184 0.3598 0.0237
O ×1 at 0.3858 0.9506 0.9857
O ×1 at 0.0928 0.8806 0.6823
O ×1 at 0.8631 0.1308 0.3326
O ×1 at 0.3915 0.6399 0.1350
O ×1 at 0.6175 0.3816 0.8167
O ×1 at 0.2574 0.8898 0.9378
O ×1 at 0.0942 0.9891 0.9652
O ×1 at 0.5824 0.3923 0.4984
O ×1 at 0.5695 0.2646 0.5832
Volume 172.4 Å³ per formula unit, formation energy -3669 kJ/mol

---

CaAl2O4
Space group P6_3 (No. 173), 42 atoms in the conventional cell
Cell: a = 8.725 Å, c = 8.060 Å
Ca ×2 at 0.0000 0.0000 0.7368
Ca ×2 at 0.6667 0.3333 0.2345
Ca ×2 at 0.6667 0.3333 0.8025
Al ×6 at 0.3413 0.3138 0.5436
Al ×6 at 0.9794 0.6605 0.9374
O ×6 at 0.5830 0.7920 0.9089
O ×6 at 0.4465 0.5452 0.5190
O ×6 at 0.2620 0.8787 0.2412
O ×6 at 0.8867 0.1104 0.0347
Volume 88.6 Å³ per formula unit, formation energy -2332 kJ/mol
Same arrangement of atoms: SrAl2O4

---

CaAl3PSO14
Space group Cm (No. 8), 40 atoms in the conventional cell
Cell: a = 11.539 Å, b = 6.815 Å, c = 6.937 Å, β = 123.06 °
Ca ×2 at 0.5086 0.5000 0.0300
Al ×4 at 0.7536 0.2530 0.0056
Al ×2 at 0.4910 0.5000 0.4815
P ×2 at 0.1837 0.5000 0.2794
S ×2 at 0.8110 0.5000 0.6891
O ×4 at 0.1486 0.6833 0.1324
O ×2 at 0.3297 0.5000 0.4893
O ×4 at 0.8322 0.3240 0.8334
O ×2 at 0.6626 0.5000 0.4926
O ×2 at 0.1048 0.5000 0.4089
O ×2 at 0.9021 0.5000 0.6113
O ×4 at 0.9232 0.8310 0.2411
O ×2 at 0.2551 0.5000 0.9133
O ×4 at 0.0825 0.1136 0.7747
O ×2 at 0.7716 0.5000 0.1301
Volume 228.6 Å³ per formula unit, formation energy -4042 kJ/mol

* * *

Crystal structures (calculated, from a machine-learned potential, ±0.05 eV per atom)

### SbTeClO3
Space group Pnma (No. 62), 24 atoms in the conventional cell
Cell: a = 11.132 Å, b = 5.390 Å, c = 7.167 Å
Sb ×4; neighbours 3 O at 2.00–2.02 Å
Te ×4; neighbours 3 O at 1.88 Å
Cl ×4
O ×8; neighbours 1 Te at 1.89 Å, 1 Sb at 2.00 Å
O ×4; neighbours 1 Te at 1.88 Å, 1 Sb at 2.02 Å
Volume 107.5 Å³ per formula unit, formation energy -7.51 eV per formula unit

### Li3UO4
Space group I4/mmm (No. 139), 16 atoms in the conventional cell
Cell: a = 4.455 Å, c = 8.336 Å